我如何與家人談論 Bitcoin 這個感恩節

By Bitcoin 雜誌 - 1 年前 - 閱讀時間:5 分鐘

我如何與家人談論 Bitcoin 這個感恩節

The best way to address your family members at this year’s Thanksgiving dinner when the orange coin comes up in conversation.

This is an opinion editorial by Joakim Book, a Research Fellow at the American Institute for Economic Research, contributor and copy editor for Bitcoin Magazine and a writer on all things money and financial history.


而已。 就是這篇文章。

真誠地說,這就是完整的信息:只是不要這樣做。 這不值得。

你不再是一個興奮的少年,迫切需要吹牛或嘗試你新發現的智慧。 你不是一個在清算日即將到來之前拯救迷失靈魂的佈道女祭司。 我們有時間。

相反:只是 讓人們獨自一人. 嚴重地。 他們來參加感恩節晚宴是為了與家人一起放鬆和歡樂、歡笑、講故事和出去玩一天——而不是被埋伏在他們根本不關心的一些晦澀話題中,這聽起來像是瘋狂的咆哮。 即使是貨幣體系, 沒有人能理解 無論如何。

Unrelated to the piece above, calculated results:
~~~
**Calculated conformers of CS(=O)(=O)CNC(=O)OCC#N (isolated molecules, atoms numbered as in the SMILES, hydrogens last, from a machine-learned potential, ±0.004 eV)**

{"conformer": "1", "shape": "C1-S2-C5-N6 -68°; S2-C5-N6-C7 95°; C5-N6-C7-O8 10°; N6-C7-O9-C10 174°; C7-O9-C10-C11 -74°", "energy_above_the_lowest_ev": 0.000}
{"conformer": "2", "shape": "C1-S2-C5-N6 -70°; S2-C5-N6-C7 97°; C5-N6-C7-O8 5°; N6-C7-O9-C10 -175°; C7-O9-C10-C11 80°", "energy_above_the_lowest_ev": 0.036}
{"conformer": "3", "shape": "C1-S2-C5-N6 -69°; S2-C5-N6-C7 98°; C5-N6-C7-O8 5°; N6-C7-O9-C10 -178°; C7-O9-C10-C11 179°", "energy_above_the_lowest_ev": 0.051}
~~~
(end of the data)


如果你不相信這種戴爾·卡內基式的社交方式,並且你仍然天真地認為你在兩口之間的微薄話語可以改變任何人對任何事情的看法,這裡有一些更嚴肅的原因可以解釋為什麼你 talk to friends and family about Bitcoin the protocol — but most certainly not bitcoin, the asset:

你的家人和朋友不想听。 繼續前行。

For op-sec reasons, you don’t want to draw unnecessary attention to the fact that you probably have a decent bitcoin stack. Hopefully, family and close friends should be safe enough to confide in, but people talk and that gossip can only hurt you.

人們發現 bitcoin interesting only when they’re ready to; everyone 得到他們應得的價格。 如 梁詠琪 在“21 課”中說:

“Bitcoin will be understood by you as soon as are ready, and I also believe that the first fractions of a bitcoin will find you as soon as you are ready to receive them. In essence, everyone will get ₿itcoin at exactly the right time.”

您的叔叔或岳母恰好處於那個階段的可能性很小, 只是 當你要坐下來吃晚飯的時候。

Unless you can claim youth, old age or extreme poverty, there are very few people who genuinely haven’t heard of bitcoin. That means your evangelizing wouldn’t be preaching to lost, ignorant souls ready to be saved but the tired, huddled and jaded masses who could care less about the discovery that will change their societies more than the internal combustion engine, internet and Big Government combined. Big deal.

What is the case, however, is that everyone in your prospective audience has already had a couple of touchpoints and rejected bitcoin for this or that standard FUD. It’s a 騙局; 看起來很奇怪; 它是 ; 讓我們相信央行行長,他們將我們的最大利益放在心上。
No amount of FUD busting changes that impression, because nobody holds uninformed and fringe convictions for rational reasons, reasons that can be flipped by your enthusiastic arguments in-between wiping off cranberry sauce and grabbing another turkey slice.It really is bad form to talk about money — and bitcoin is the best money there is. Be classy.

Now, I’m not saying to never ever talk about Bitcoin. We love to talk Bitcoin — that’s why we go to meetups, join Twitter Spaces, write, code, run nodes, listen to podcasts, attend conferences. People there 獲得 關於這場貨幣叛亂的一些事情,並選擇加入其中。 您毫無戒心的家人沒有; 用多重簽名的奇蹟、神奇的快速閃電交易或他們如何 需要像昨天一樣登上這個炒作列車,不太可能順利進行。

但是,如果在門廊上的晚飯後平靜中,有人一對一地來找你,手裡拿著威士忌並且好奇,那就是一個非常不同的故事。 那是私人的而不是公開的,而且沒有通常困擾我們的時間限制。 它涉及為既對主題表現出好奇又願意參加談話的人澄清問題或疑慮。 那是難得的——珍惜它,培育它。

去年我寫了一些關於 政治的適當作用 社交場合中的對話。 由於 XNUMX 月也是選舉月,這裡引用一下:

“政治,我開始相信,最好藏在衣櫥裡——為特定場合重新命名和展示。 或者可能是臥室,與您最信任、喜愛和尊重的人在一起。 不要在公共場合,不要與陌生人,不要與朋友,更不要與你社區中的其他人。 盡可能地從你的存在中清除它,並拒絕讓政治問題侵入我們珍視的生活領域; 政治和政治分歧不屬於那裡,我們的生活太重要了,不能讓它們被(主要是人為的)政治分歧所支配。”

If anything, those words seem more true today than they even did then. And I posit to you that the same applies for bitcoin.

Everyone has some sort of impression or opinion of bitcoin — and most of them are plain wrong. But there’s nothing people love more than a savior in white armor, riding in to dispel their errors about some thing they are freshly out of fucks for. Just like politics, nobody really cares.

Leave them alone. They will find bitcoin in their own time, just like all of us did.

這是 Joakim Book 的客座帖子。 所表達的意見完全是他們自己的,不一定反映 BTC Inc. 或 Bitcoin 雜誌.

原始來源: Bitcoin 雜誌